Business Risk Services
Unrelated to the page above, calculated results:
<<<
# Crystal structures (computed, from a machine-learned potential, ±0.07 eV/atom)

### In5Si2N6
Space group C2/c (No. 15), 52 atoms in the conventional cell
Cell: a = 9.102 Å, b = 7.258 Å, c = 11.538 Å, β = 97.06 °
In ×4 at 0.5000 0.9515 0.7500; neighbours 4 N at 2.18–2.66 Å
In ×8 at 0.5889 0.2562 0.0170; neighbours 3 N at 2.31–2.91 Å
In ×8 at 0.1544 0.9357 0.7081; neighbours 5 N at 2.22–2.29 Å
Si ×8 at 0.7778 0.1369 0.5817; neighbours 4 N at 1.75–1.79 Å, 1 Si at 2.50 Å
N ×8 at 0.6731 0.1319 0.6991; neighbours 1 Si at 1.75 Å, 3 In at 2.18–2.29 Å
N ×8 at 0.3024 0.8806 0.5657; neighbours 2 Si at 1.77–1.79 Å, 3 In at 2.28–2.91 Å
N ×8 at 0.9293 0.9912 0.6186; neighbours 1 Si at 1.75 Å, 4 In at 2.22–2.70 Å
Volume 189.1 Å³ per formula unit, formation energy −0.026 eV/atom

---

### ZnLaSbO
Space group P4/nmm (No. 129), 8 atoms in the conventional cell, origin choice 2
Cell: a = 4.210 Å, c = 9.474 Å
La ×2 at 0.7500 0.7500 0.8782; neighbours 4 O at 2.40 Å, 5 Sb at 3.52–4.19 Å
Zn ×2 at 0.7500 0.2500 0.5000; neighbours 4 Sb at 2.71 Å, 4 Zn at 2.98 Å
Sb ×2 at 0.2500 0.2500 0.6795; neighbours 4 Zn at 2.71 Å, 5 La at 3.52–4.19 Å
O ×2 at 0.2500 0.7500 0.0000; neighbours 4 La at 2.40 Å
Volume 83.9 Å³ per formula unit, formation energy −1.959 eV/atom
Same arrangement of atoms: ZnPrSbO

---

### ThMn2Ge2
Space group I4/mmm (No. 139), 10 atoms in the conventional cell
Cell: a = 4.071 Å, c = 10.852 Å
Th ×2 at 0.5000 0.5000 0.5000; neighbours 8 Ge at 3.15 Å, 8 Mn at 3.39 Å, 4 Th at 4.07 Å
Mn ×4 at 0.5000 0.0000 0.7500; neighbours 4 Ge at 2.49 Å, 4 Mn at 2.88 Å, 4 Th at 3.39 Å
Ge ×4 at 0.0000 0.0000 0.6184; neighbours 4 Mn at 2.49 Å, 1 Ge at 2.57 Å, 4 Th at 3.15 Å
Volume 89.9 Å³ per formula unit, formation energy −0.594 eV/atom
Same arrangement of atoms: YbRh2Ge2, YFe2Ge2, PrAl2Ga2


# Crystal structure (calculated, ±3 kJ/mol per atom)

### TlSb5S8
Space group Pc (No. 7), 56 atoms in the conventional cell
Cell: a = 8.032 Å, b = 19.234 Å, c = 11.889 Å, β = 130.58 °
Tl ×2 at 0.0010 0.4441 0.0006; neighbours 8 S at 3.15–3.59 Å
Tl ×2 at 0.9245 0.0528 0.7352; neighbours 7 S at 3.09–3.45 Å
Sb ×2 at 0.7958 0.2872 0.5396; neighbours 4 S at 2.49–2.92 Å
Sb ×2 at 0.4251 0.4545 0.4483; neighbours 4 S at 2.47–2.84 Å
Sb ×2 at 0.6010 0.2146 0.7330; neighbours 3 S at 2.42–2.53 Å
Sb ×2 at 0.1806 0.2637 0.9856; neighbours 4 S at 2.41–2.87 Å
Sb ×2 at 0.3719 0.3709 0.7860; neighbours 3 S at 2.43–2.52 Å
Sb ×2 at 0.9748 0.1290 0.4683; neighbours 3 S at 2.45–2.49 Å
Sb ×2 at 0.4015 0.0464 0.1994; neighbours 3 S at 2.43–2.51 Å
Sb ×2 at 0.5944 0.1515 0.0245; neighbours 4 S at 2.46–2.74 Å
Sb ×2 at 0.1994 0.2253 0.2884; neighbours 5 S at 2.45–2.77 Å
Sb ×2 at 0.8324 0.3515 0.2622; neighbours 3 S at 2.45–2.57 Å
S ×2 at 0.1706 0.2786 0.4619; neighbours 2 Sb at 2.45–2.57 Å
S ×2 at 0.2211 0.2247 0.8115; neighbours 2 Sb at 2.41–2.74 Å
S ×2 at 0.5496 0.1994 0.1955; neighbours 2 Sb at 2.46–2.63 Å
S ×2 at 0.3964 0.4026 0.9939; neighbours 2 Sb at 2.43–2.84 Å, 1 Tl at 3.33 Å
S ×2 at 0.4766 0.4941 0.7824; neighbours 2 Sb at 2.47–2.52 Å, 2 Tl at 3.25–3.34 Å
S ×2 at 0.7861 0.0156 0.4146; neighbours 2 Sb at 2.48 Å, 2 Tl at 3.26–3.28 Å
S ×2 at 0.3361 0.0818 0.6890; neighbours 2 Sb at 2.49 Å
S ×2 at 0.4330 0.0359 0.0102; neighbours 2 Sb at 2.43–2.52 Å, 2 Tl at 3.18–3.45 Å
S ×2 at 0.8341 0.2923 0.0803; neighbours 2 Sb at 2.45–2.64 Å, 1 Tl at 3.59 Å
S ×2 at 0.0005 0.1100 0.2760; neighbours 3 Sb at 2.45–2.74 Å, 1 Tl at 3.17 Å
S ×2 at 0.5750 0.1652 0.5345; neighbours 3 Sb at 2.42–2.92 Å, 1 Tl at 3.09 Å
>>>
-- end --
Grant Thornton can help your organisation successfully manage risk, while embracing innovation and harnessing the right technology to deliver effective customer centric solutions tailored to your specific needs.
The Grant Thornton FS Consulting team have a wealth of experience across a wide range of issues. From banks to insurance companies, the FS Consulting team have branched into all areas of Financial Services. Our FS Consulting team can help you with an array of issues, and guide you through the journey.
Corporate Finance
Grant Thornton’s Corporate Finance team has built up a vast range of experience providing a range of transaction, valuation, deal advisory and restructuring services to clients for the past two decades.
Financial Accounting and Advisory Services (FAAS)
Our team of experts here at Grant Thornton is committed to providing best-in-class solutions to help our clients effectively overcome the hurdles associated with complex regulatory compliance requirements, especially when entering new markets.
Forensic Accounting
Organisations may undergo some type of dispute or internal investigation during their lifetime. Our Forensic Accounting team can seek evidence that can make the difference between finding the truth or being left in the dark.
Risk Advisory
Our Risk Advisory team delivers innovative solutions and strategic insights for the Financial Services sector, addressing disruptive forces, regulatory changes, and emerging trends to enhance risk management and foster competitive advantage.
Sustainability Desk
Grant Thornton’s team of experts provides a wide range of sustainability solutions, combining our knowledge of sustainability with our deep experience in providing professional services.

Towards a lived governance model
When designing a fit-for-purpose governance model, trust and transparency are the keys to success. Strong governance practices must permeate the culture of the organisation, and employees at all levels should play a role in executing a lived governance model that helps the company thrive.
When leaders approach governance with a “tick-the-box” mindset, practices tend to stay ring-fenced at the top of the company instead of becoming embedded in its culture. These governance models generally result in poorly constructed communication channels where information fails to flow straightforwardly throughout the organisation.
Breakdowns in communication and information flows erode trust and transparency—two essential components for executing risk management frameworks and sustainable business practices.
The role of culture in implementing lived governance
Building Trust: A Foundation for Success
Building trust throughout an organisation is critical for a company’s health and future. Sourcing talent remains a challenge for many businesses today. To succeed, companies must build inclusive, transparent work environments that empower employees to speak up, enable them do their best work and inspire them to become custodians of the business.
Strong Governance: Aligning Values and Practices
# Crystal structures (computed, machine-learned potential, ±0.05 eV per atom)

Na4Eu2SiAs4
Space group Cc (No. 9), 44 atoms in the conventional cell
Cell: a = 9.454 Å, b = 16.317 Å, c = 7.316 Å, β = 91.20 °
Na ×4 at 0.2908 0.7643 0.3839; neighbours 6 As at 3.08–3.55 Å, 1 Si at 3.27 Å, 4 Na at 3.30–3.62 Å, 4 Eu at 3.76–3.98 Å
Na ×4 at 0.2084 0.0721 0.1774; neighbours 4 As at 2.90–3.12 Å, 3 Eu at 3.42–3.61 Å, 4 Na at 3.52–4.11 Å
Na ×4 at 0.7896 0.0764 0.2184; neighbours 4 As at 2.91–3.10 Å, 2 Na at 3.30–3.98 Å, 3 Eu at 3.45–3.79 Å
Na ×4 at 0.5055 0.3534 0.2034; neighbours 4 As at 2.95–3.12 Å, 4 Na at 3.31–4.11 Å, 2 Eu at 3.44–3.61 Å
Eu ×4 at 0.7119 0.7609 0.3816; neighbours 6 As at 3.08–3.54 Å, 2 Si at 3.25–3.60 Å, 7 Na at 3.42–3.98 Å, 1 Eu at 4.06 Å
Eu ×4 at 0.4955 0.9759 0.3782; neighbours 6 As at 3.09–3.41 Å, 2 Si at 3.23–3.63 Å, 5 Na at 3.44–3.96 Å, 3 Eu at 3.74–4.06 Å
Si ×4 at 0.5038 0.1667 0.4971; neighbours 4 As at 2.37–2.43 Å, 4 Eu at 3.23–3.63 Å, 1 Na at 3.27 Å
As ×4 at 0.4994 0.1626 0.1686; neighbours 1 Si at 2.40 Å, 5 Na at 3.08–3.55 Å, 4 Eu at 3.10–3.54 Å
As ×4 at 0.7093 0.9053 0.1065; neighbours 1 Si at 2.39 Å, 4 Na at 2.97–3.31 Å, 3 Eu at 3.09–3.24 Å
As ×4 at 0.2898 0.9032 0.0872; neighbours 1 Si at 2.43 Å, 4 Na at 2.94–3.14 Å, 3 Eu at 3.09–3.18 Å
As ×4 at 0.4960 0.6955 0.0967; neighbours 1 Si at 2.37 Å, 5 Na at 2.90–3.29 Å, 2 Eu at 3.08–3.17 Å
Volume 282.1 Å³ per formula unit, formation energy −8.87 eV per formula unit

---

Co2O3F
Space group Amm2 (No. 38), 48 atoms in the conventional cell
Cell: a = 11.549 Å, b = 5.982 Å, c = 6.256 Å
Co ×4 at 0.3742 0.0000 0.9958; neighbours 4 O at 1.82–1.87 Å, 2 F at 2.01 Å
Co ×4 at 0.8761 0.0000 0.9894; neighbours 4 O at 1.82 Å, 2 F at 1.94–1.96 Å
Co ×2 at 0.5000 0.0000 0.4719; neighbours 5 O at 1.81–1.88 Å, 1 F at 1.89 Å
Co ×2 at 0.0000 0.0000 0.5196; neighbours 5 O at 1.80–1.85 Å, 1 F at 1.98 Å
Co ×4 at 0.7517 0.0000 0.5185; neighbours 5 O at 1.81–1.87 Å, 1 F at 1.94 Å
O ×2 at 0.0000 0.0000 0.8075; neighbours 3 Co at 1.80–1.83 Å
O ×4 at 0.7521 0.0000 0.8078; neighbours 3 Co at 1.81–1.87 Å
O ×8 at 0.3735 0.8046 0.4921; neighbours 3 Co at 1.82–1.88 Å
O ×8 at 0.1236 0.8038 0.5086; neighbours 3 Co at 1.82–1.86 Å
O ×2 at 0.5000 0.0000 0.1819; neighbours 3 Co at 1.81–1.86 Å
F ×2 at 0.5000 0.0000 0.7735; neighbours 3 Co at 1.89–2.01 Å
F ×2 at 0.0000 0.0000 0.2025; neighbours 3 Co at 1.96–1.98 Å
F ×4 at 0.7577 0.0000 0.2086; neighbours 3 Co at 1.94–2.02 Å
Volume 54.0 Å³ per formula unit, formation energy −7.41 eV per formula unit

---

K5As4
Space group C2/m (No. 12), 18 atoms in the conventional cell
Cell: a = 11.526 Å, b = 5.140 Å, c = 10.322 Å, β = 112.90 °
K ×4 at 0.1083 0.5000 0.8992; neighbours 7 As at 3.38–3.48 Å, 8 K at 3.81–4.27 Å
K ×4 at 0.2534 0.0000 0.6677; neighbours 6 As at 3.43–3.52 Å, 9 K at 3.77–4.29 Å
K ×2 at 0.0000 0.5000 0.5000; neighbours 4 As at 3.37 Å, 8 K at 3.77–3.86 Å
As ×4 at 0.4027 0.5000 0.8927; neighbours 2 As at 2.43–2.46 Å, 7 K at 3.38–3.48 Å
As ×4 at 0.9570 0.0000 0.6877; neighbours 1 As at 2.43 Å, 8 K at 3.37–3.52 Å
Volume 281.6 Å³ per formula unit, formation energy −4.57 eV per formula unit

---

ScWN3
Space group P-1 (No. 2), 20 atoms in the conventional cell
Cell: a = 5.605 Å, b = 6.655 Å, c = 8.450 Å, α = 89.34 °, β = 70.68 °, γ = 86.04 °
Sc ×2 at 0.1741 0.4399 0.6005; neighbours 6 N at 2.09–2.49 Å
Sc ×2 at 0.4549 0.7179 0.7671; neighbours 5 N at 2.06–2.31 Å
W ×2 at 0.1394 0.1292 0.8662; neighbours 5 N at 1.83–2.08 Å
(end of the data)
Strong corporate governance is the foundation for building a healthy and open work environment. A company’s governance model should reflect its core values. Leaders should approach designing and executing governance models with the same moral compass that they use to design and implement other aspects of their business and sustainability agenda, such as environmental and social initiatives.
The Need for Fresh Perspectives
Forward-thinking leaders understand that attracting and retaining future generations as both consumers and employees means approaching the key pillars of sustainable business practices with fresh thinking and new perspectives—and that includes governance.
Unfortunately, many leaders continue to view governance as a function that operates top-down, often in a ring fenced and linear structure. As a result, boards and committees often do not have the transparent and panoramic view they need to govern and steer the company effectively.
Breaking Down Silos: Transparency and Visibility
Without visibility into the many different components of the business, they are often blindsided by events and crises. By walling off different components of the business, a siloed approach to governance destroys transparency, and it can actually enable questionable practices to pervade in certain facets of the business without being caught by the appropriate checks, because touchpoints do not have the required oversight.
Siloed governance practices also prevent employee engagement with governance in a meaningful way, which can harm the company. Often, when employees fail to help their company mitigate a crisis, the lack of trust and transparency in the governance model—as opposed to a lack of employee will or desire—is the reason that critical information didn’t flow to the appropriate stakeholder.
Having an inclusive and open governance culture empowers employees, making them feel like they have an important role to play in the stewardship of the company and providing them with the tools they need to follow best practices.
A bottom-up approach to creating good governance
One of the challenges with creating a lived governance model is that traditionally governance practices have been dictated from the top of an organisation, as opposed to influenced from the bottom. Many companies still rely on these models rather than developing ones reflective of modern workplace culture.
This outdated approach is the reason that many employees do not engage with governance practices in the same way that they engage with the other pillars of ESG. When it comes to environmental and social challenges, employees often feel empowered to create campaigns through which they can drive meaningful change. Bottom-up, organically developed environment and social initiatives are common at many organisations.
Building a Culture of Open Communication
When it comes to governance, however, employees do not feel that they have the power to change practices because the structure is conceived at the top of the organisation, and then filtered down through policies and mandates.
Companies should cultivate an approach to governance that encourages employee engagement in its practice on a daily basis. When employees feel as if they do not have a voice in how governance operates, it can erode their confidence and make them less likely to voice concerns or raise awareness of potential risks and red flags. Without a culture of employee engagement, governance models often fail to deliver on their purposes, such as safeguarding the business or improving internal decision-making processes.
Prerequisites for Lived Governance
A lived governance model empowers employees to take initiative and influence the practice of governance. However, a prerequisite for a lived governance model is building an open workplace environment in which all employees feel they are able to communicate and escalate issues without encountering layers of corporate bureaucracy and red tape. Having a culture that prioritises trust is critical because employees are unlikely to speak up if a sense of fear pervades the work environment.
Building Trusting Relationships: Key to Success
If people in the building are afraid to speak up, then corporate governance breaks down—regardless of the instructions for employees contained in written policies. Employees need to know that the information and feedback they share with management, senior leadership or the board, will be received as a valuable contribution that can be used to improve the organisation.
Developing this open workplace culture and implementing a successful lived governance model necessitates having a trusting relationship between the board and internal stakeholders at all levels of the organisation. The board must be able engage with employees throughout the organisation to ensure that they can take a read of the entire company, have visibility into all its areas, and address any issues requiring attention in a timely manner.
Benefits of Lived Governance
Once these trusting relationships exist, employees are more likely to raise red flags, report on compliance failures and highlight situations that create governance risks, thereby helping to protect the company, enhance its reputation and guide it towards future success.
How Grant Thornton can help
Our specialist Business Risk Services team have extensive experience in advising boards and senior leadership teams on a wide range of governance matters. If you would like to discuss governance, culture, board effectiveness and/or risk management matters, please contact a member of our team or your usual Grant Thornton contact.